3 Tips To Ensure That Your Items Have Liability Coverage During A Move
Moving from one home or apartment to the next can be a stressful ordeal. This is why many movers hire moving companies to help them pack up their belongings and transport them to their new location. However, throughout the course of a move, it is expected that some things may become damaged, misplaced or broken. Therefore, it is important to have liability coverage in place to make sure that these items are covered. There are a few tips you should use when making sure your belongings are insured during a move.
Check Your Homeowner's Insurance for Trip Transit Coverage
Unrelated to the page above, calculated results:
____________
# Polymorphs of CrVO3 (calculated, ±0.8 kcal/mol)

1) P1, 49.4 Å³ per formula unit, relative energy 13.4 kcal/mol; a = 4.950 Å, b = 5.303 Å, c = 8.600 Å, α = 81.7 °, β = 77.4 °, γ = 63.9 °
   V: 6 O at 1.94–2.10 Å
   Cr: 6 O at 1.94–2.08 Å
   O: 1 to 3 Cr at 1.94–2.08 Å, 1 to 3 V at 1.94–2.10 Å
2) P1, 48.9 Å³ per formula unit, relative energy 0.0 kcal/mol; a = 4.975 Å, b = 5.392 Å, c = 8.619 Å, α = 74.5 °, β = 90.0 °, γ = 62.5 °
   V: 6 O at 1.96–2.07 Å, 1 Cr at 2.70 Å
   Cr: 6 O at 1.96–2.02 Å, 1 V at 2.70 Å
   O: 1 to 3 Cr at 1.96–2.02 Å, 1 to 3 V at 1.96–2.07 Å
3) P1, 48.9 Å³ per formula unit, relative energy 0.3 kcal/mol; a = 4.986 Å, b = 5.387 Å, c = 8.610 Å, α = 74.7 °, β = 90.0 °, γ = 62.5 °
   V: 6 O at 1.94–2.06 Å, 0 to 1 V at 2.73 Å, 0 to 1 Cr at 2.70 Å
   Cr: 6 O at 1.95–2.03 Å, 0 to 1 V at 2.70 Å
   O: 1 to 3 Cr at 1.95–2.03 Å, 1 to 3 V at 1.94–2.06 Å
4) C2, 48.9 Å³ per formula unit, relative energy 0.2 kcal/mol; a = 9.548 Å, b = 4.988 Å, c = 8.608 Å, β = 107.3 °
   V: 6 O at 1.94–2.06 Å, 0 to 1 Cr at 2.70 Å, 0 to 1 V at 2.73 Å
   Cr: 6 O at 1.96–2.03 Å, 0 to 1 V at 2.70 Å
   O: 1 to 3 V at 1.94–2.06 Å, 1 to 3 Cr at 1.96–2.03 Å

---

# Crystal structures (±0.05 eV per atom)

### MgCrV3S8
Space group R3m (No. 160), 39 atoms in the conventional cell
Cell: a = 6.846 Å, c = 17.137 Å
Mg ×3 at 0.6667 0.3333 0.4639; neighbours 4 S at 2.33–2.36 Å
V ×9 at 0.6208 0.8104 0.3285; neighbours 6 S at 2.29–2.50 Å
Cr ×3 at 0.3333 0.6667 0.1710; neighbours 6 S at 2.39–2.42 Å
S ×9 at 0.9960 0.4980 0.2508; neighbours 2 V at 2.29 Å, 1 Cr at 2.42 Å
S ×9 at 0.8504 0.7008 0.4113; neighbours 1 Mg at 2.36 Å, 1 Cr at 2.39 Å, 2 V at 2.50 Å
S ×3 at 0.0000 0.0000 0.2666; neighbours 1 Mg at 2.33 Å, 3 V at 2.49 Å
S ×3 at 0.3333 0.6667 0.4193; neighbours 3 V at 2.31 Å
Volume 231.9 Å³ per formula unit, formation energy -13.63 eV per formula unit

### Nb3Co3C
Space group Fd-3m (No. 227), 112 atoms in the conventional cell, origin choice 2
Cell: a = 11.306 Å
Nb ×48 at 0.3750 0.5724 0.8750; neighbours 2 C at 2.16 Å, 6 Co at 2.76–2.83 Å, 8 Nb at 2.95–3.16 Å
Co ×16 at 0.5000 0.5000 0.5000; neighbours 6 Co at 2.42 Å, 6 Nb at 2.83 Å
Co ×32 at 0.7030 0.7030 0.7030; neighbours 6 Co at 2.42–2.50 Å, 6 Nb at 2.76–2.83 Å
C ×16 at 0.5000 0.5000 0.0000; neighbours 6 Nb at 2.16 Å
Volume 90.3 Å³ per formula unit, formation energy -2.34 eV per formula unit
Same arrangement of atoms: Mo3Ni3C, W3Ni3C, Ta3Co3C, W3Co3C

---

# Polymorphs of MgCrVP2O8F2 (±2 kcal/mol)

1) P-1, 171.2 Å³ per formula unit, relative energy 0.0 kcal/mol
   Mg: 4 O at 2.02 Å, 2 F at 2.04 Å
   V: 4 O at 1.95 Å, 2 F at 2.04 Å
   Cr: 2 F at 1.95 Å, 4 O at 1.95 Å
   P: 4 O at 1.51–1.56 Å
   O: 1 P at 1.51–1.56 Å, 0 to 1 V at 1.95 Å, 0 to 1 Cr at 1.95 Å, 0 to 1 Mg at 2.02 Å
   F: 1 Cr at 1.95 Å, 1 Mg at 2.04 Å, 1 V at 2.04 Å

2) P1, 171.0 Å³ per formula unit, relative energy 0.4 kcal/mol
   Mg: 1 F at 1.93 Å, 4 O at 2.04–2.07 Å
   V: 4 O at 1.86–2.04 Å, 2 F at 1.93–2.05 Å
   Cr: 2 F at 1.87–1.98 Å, 4 O at 1.91–2.01 Å
   P: 4 O at 1.50–1.57 Å
   O: 1 P at 1.50–1.57 Å, 0 to 1 V at 1.86–2.04 Å, 0 to 1 Mg at 2.04–2.07 Å, 0 to 1 Cr at 1.91–2.01 Å
   F: 1 Cr at 1.87–1.98 Å, 1 V at 1.93–2.05 Å, 0 to 1 Mg at 1.93 Å

---

# Polymorphs of Mg14VCr (±7 meV/atom)

a) P-6m2, 343.0 Å³ per formula unit, relative energy 3 meV/atom; a = 6.279 Å, c = 10.047 Å
   Mg: 10 to 12 Mg at 3.03–3.25 Å, 0 to 2 V at 3.05–3.14 Å, 0 to 2 Cr at 3.07–3.14 Å
   V: 12 Mg at 3.05–3.14 Å
   Cr: 12 Mg at 3.07–3.14 Å
____________
-- end --
Homeowner's insurance typically covers damage to property in the event of a disaster. However, it does not automatically cover damage caused to items during the course of a move. Therefore, it is important to check your homeowner's insurance policy for trip transit coverage. This coverage will cover any items that are damaged during a move. Trip transit coverage is not typically included in a standard policy. It usually needs to be added onto your insurance policy.
Take Out Floater Insurance if You Have Smaller Valuable Items
Floater insurance can be added onto a homeowner's insurance policy. This insurance is designed to cover more expensive items that are easy to move. These items are typically not covered under a standard moving policy. Floater insurance is specifically meant for covering items like jewelry and art. If you have multiple expensive pieces, then you will need to take out floater insurance for each individual piece. Floater insurance is a good coverage to have if some of your items are more difficult to replace.
Check the Maximum Insured Valued Offered by the Moving Company
Moving companies will commonly offer insurance for items that are damaged during a move. However, they also place a limit on the amount that they are willing to insure. Therefore, it is important to check to make sure that your belongings do not surpass this limit. If the amount listed is too low, then you can purchase a higher insurance policy from the moving company. If you have individual items that are valuable, then you may want to consider transporting these items yourself.
If you have no liability coverage, then replacing items that have been lost or damaged during the course of a move can be difficult to do. Therefore, use these tips to ensure that your items are covered during your move.
For more information, contact a company like Wheaton World Wide Moving.